It's all in the quack. In other words, other than vent sexing, listening to a duck's quack is the most precise method of determining a duck's gender, especially for young ducks and duck species with similar looking males and females. There are additional methods of determining the sex of ducks, but they are not as reliable.
Listen to the Quack
The typical quack sound associated with ducks is only made by female ducks. Both male and female ducks start out making peeping noises, but females generally add a quack to their repertoire of noises by 4 to 6 weeks old. By 8 weeks, a male duck's peeps become monotone and raspy. At 10 weeks, male and female duck voices should be clearly distinguishable, with the female quacking loudly, and the male quietly peeping in a deep monotone.
Vent Sexing
Vent sexing is accomplished by looking into the cavity, called the cloaca, which houses a duck's genitalia. It is done by holding a duckling on its back, exposing the cloaca and pressing in between a duck's legs to open it. It is easier to see a female's cone-shaped organ than a male's smaller, longer pointed organ. Additionally, it may take several seconds after opening a male's cloaca for his organ to appear. Vent sexing can be done when a duckling is around 12 days old.
To avoid injuring a duckling, and to ensure an accurate result, is best to have someone with experience do it.
(a table of results from elsewhere)
=====
Deprotonation enthalpies (calculated, gas phase, 298.15 K, from a machine-learned potential, ±2 kJ/mol):

CC#CNC(=O)Nc1ccncc1

ion formed: atom; deprotonation enthalpy (kJ/mol)
CC#C[N-]C(=O)Nc1ccncc1: N; 1400.0
CC#CNC(=O)[N-]c1ccncc1: N; 1412.9

CC(=O)CNC(=O)NC(C)(C)C

CC(=O)[CH-]NC(=O)NC(C)(C)C: C; 1458.1
CC(=O)C[N-]C(=O)NC(C)(C)C: N; 1471.5
CC(=O)CNC(=O)[N-]C(C)(C)C: N; 1477.5
[CH2-]C(=O)CNC(=O)NC(C)(C)C: C; 1494.4

CC(=O)CNC(=O)NCC#N

CC(=O)CNC(=O)[N-]CC#N: N; 1423.8
CC(=O)[CH-]NC(=O)NCC#N: C; 1425.0
CC(=O)C[N-]C(=O)NCC#N: N; 1431.7
[CH2-]C(=O)CNC(=O)NCC#N: C; 1438.1
CC(=O)CNC(=O)N[CH-]C#N: C; 1491.6

CC(=O)CNC(=O)NCC(=O)O

CC(=O)CNC(=O)NCC(=O)[O-]: O; 1385.1
CC(=O)C[N-]C(=O)NCC(=O)O: N; 1396.5
CC(=O)[CH-]NC(=O)NCC(=O)O: C; 1407.2
CC(=O)CNC(=O)[N-]CC(=O)O: N; 1421.3
[CH2-]C(=O)CNC(=O)NCC(=O)O: C; 1449.8
CC(=O)CNC(=O)N[CH-]C(=O)O: C; 1495.9

-----

# Vibrations, computed (isolated molecules, harmonic)

## O=C1NC(=O)[C@H](CCl)[C@@H]1[N+](=O)[O-], C5H5ClN2O4

Vibrational wavenumbers, cm⁻¹: 40, 56, 72, 132, 147, 187, 220, 256, 353, 416, 444, 562, 583, 599, 633, 658, 695, 773, 791, 811, 853, 922, 943, 973, 1048, 1150, 1178, 1218, 1239, 1276, 1314, 1326, 1352, 1369, 1381, 1398, 1504, 1626, 1818, 1861, 3054, 3115, 3178, 3180, 3621
Zero-point energy: 71.9 kcal/mol
Entropy at 298.15 K (vibrations below 60 cm^-1 counted as 60): 435.9 J/(mol K)
Rotational constants (GHz): 1.084, 0.757, 0.536

## COC(=O)O/N=C/[C@@H]1CC[C@H]2O[C@@H](C(=O)n3ccnc3)CC[C@H]12, C15H19N3O5

Vibrational wavenumbers, cm⁻¹: 13, 17, 28, 39, 56, 58, 70, 100, 119, 135, 138, 168, 176, 196, 216, 225, 238, 260, 320, 323, 339, 359, 375, 439, 465, 473, 497, 527, 586, 609, 629, 644, 658, 714, 731, 742, 759, 771, 793, 806, 843, 852, 867, 891, 898, 904, 920, 952, 962, 975, 986, 991, 1007, 1014, 1050, 1065, 1090, 1106, 1114, 1120, 1134, 1138, 1143, 1152, 1162, 1180, 1190, 1225, 1228, 1232, 1249, 1273, 1279, 1291, 1297, 1312, 1319, 1331, 1336, 1341, 1343, 1350, 1366, 1378, 1389, 1399, 1418, 1424, 1437, 1483, 1487, 1492, 1498, 1500, 1511, 1514, 1515, 1571, 1689, 1775, 1849, 2983, 3011, 3019, 3028, 3043, 3060, 3063, 3069, 3082, 3085, 3102, 3120, 3125, 3144, 3154, 3186, 3268, 3304, 3308
Zero-point energy: 214.1 kcal/mol
Entropy at 298.15 K (vibrations below 60 cm^-1 counted as 60): 638.3 J/(mol K)
Rotational constants (GHz): 0.591, 0.103, 0.097

-----

# Deprotonation enthalpies of CCNS(=O)(=O)c1ccccc1, calculated (gas phase, 298.15 K, from a machine-learned potential, ±2 kJ/mol)

ion formed	atom	deprotonation enthalpy (kJ/mol)
CC[N-]S(=O)(=O)c1ccccc1	N	1438
=====
Back to the page.
Curly Tail Feathers
At approximately 2 to 3 months of age, one or two tail feathers on male ducks will curl up toward his back. These are known as drake feathers. However, observing a curled tail is not a reliable method of determining a duck's gender for a couple of reasons. Male ducks molt once a year, so you won't see any drake feathers until new ones grow in, and when there are no males in a flock, a female duck occasionally will have a curly tail feather.
Freckled Bills
Some female ducks develop spots on their bills that resemble freckles. This occurs with hens who have been laying eggs for awhile, and is due to the egg yolk's absorption of a yellow colored pigment from duck feed. This pigment is what gives a duck's bill its yellow color. When the yolk absorbs the pigment, the yellow on a hen's bill can fade to reveal spots of melanin pigment. The problem with determining gender by freckles is that not all females develop them, so a duck without freckles could be a female or a male.
Color and Size
Around 3 months of age, adult feathers begin to sprout. This is when the color differences between males and females of sexually dimorphic species become apparent. Some examples of these species include mallards, wood ducks, mountain ducks, blue-winged shovelers and chestnut teals. In general, male ducks have more colorful plumage than females to attract females for mating purposes. Male ducks are also slightly larger than females and have heavier heads and necks. For duck species that aren't sexually dimorphic, such as gray teals, pink-eared ducks and Pacific black ducks, the only reliable way to tell a male and female apart is through vent sexing or listening for the female's quack.
Writer Bio
Laura Payne has been freelance writing for several online publications in her free time since 2006. She holds a Master of Arts in linguistics from Wayne State University and a Bachelor of Arts in journalism from Oakland University. Payne teaches linguistics classes at both universities on an adjunct basis.